== Material ==
+++
Crystal structures (computed, machine-learned potential, ±0.05 eV/atom)

### Sm2TeO2
Space group I4/mmm (No. 139), 10 atoms in the conventional cell
Cell: a = 3.961 Å, c = 12.544 Å
Sm ×4; neighbours 4 O at 2.29 Å, 4 Te at 3.44 Å
Te ×2; neighbours 8 Sm at 3.44 Å
O ×4; neighbours 4 Sm at 2.29 Å
Volume 98.4 Å³ per formula unit, formation energy -3.237 eV/atom

---

### Pr3InN
Space group Pm-3m (No. 221), 5 atoms in the conventional cell
Cell: a = 4.984 Å
Pr ×3; neighbours 2 N at 2.49 Å, 4 In at 3.52 Å, 8 Pr at 3.52 Å
In ×1; neighbours 12 Pr at 3.52 Å
N ×1; neighbours 6 Pr at 2.49 Å
Volume 123.8 Å³ per formula unit, formation energy -0.990 eV/atom
+++

== Request ==
Write out the line further up that has "×2; neighbours".

== Reply ==
Te ×2; neighbours 8 Sm at 3.44 Å